Data.
'''
## Conformers, calculated (gas phase, atoms numbered as in the SMILES, hydrogens last, ±0.4 kJ/mol)

### CC(=O)N/C(C)=C/OC(F)(F)F

conformer,shape,ΔE (kJ/mol)
1,C1-C2-N4-C5 -177°; C2-N4-C5-C6 178°; C5-C7-O8-C9 -174°; C7-O8-C9-F10 60°,0.0
2,C1-C2-N4-C5 -179°; C2-N4-C5-C6 36°; C5-C7-O8-C9 -133°; C7-O8-C9-F10 62°,9.7
3,C1-C2-N4-C5 2°; C2-N4-C5-C6 -135°; C5-C7-O8-C9 120°; C7-O8-C9-F10 -63°,13.8
4,C1-C2-N4-C5 0°; C2-N4-C5-C6 0°; C5-C7-O8-C9 -175°; C7-O8-C9-F10 180°,27.0

### COc1cncnc1C(=O)Cc1ccccc1

conformer,shape,ΔE (kJ/mol)
1,C1-O2-C3-C4 149°; N7-C8-C9-O10 137°; C8-C9-C11-C12 -76°; C9-C11-C12-C13 -85°,0.0
2,C1-O2-C3-C4 1°; N7-C8-C9-O10 136°; C8-C9-C11-C12 -65°; C9-C11-C12-C13 105°,0.1
3,C1-O2-C3-C4 -1°; N7-C8-C9-O10 -138°; C8-C9-C11-C12 64°; C9-C11-C12-C13 71°,0.1
4,C1-O2-C3-C4 1°; N7-C8-C9-O10 141°; C8-C9-C11-C12 -65°; C9-C11-C12-C13 105°,0.1
5,C1-O2-C3-C4 -1°; N7-C8-C9-O10 -135°; C8-C9-C11-C12 64°; C9-C11-C12-C13 65°,0.3

### C=C[C@@H](COC)OC(=O)Cc1ccc(Cl)cc1

conformer,shape,ΔE (kJ/mol)
1,C1-C2-C3-C4 115°; C2-C3-C4-O5 177°; C3-C4-O5-C6 78°; C2-C3-O7-C8 144°; C3-O7-C8-O9 -7°,0.0
2,C1-C2-C3-C4 115°; C2-C3-C4-O5 177°; C3-C4-O5-C6 77°; C2-C3-O7-C8 138°; C3-O7-C8-O9 -2°,0.9
3,C1-C2-C3-C4 128°; C2-C3-C4-O5 53°; C3-C4-O5-C6 -180°; C2-C3-O7-C8 83°; C3-O7-C8-O9 8°,1.4
4,C1-C2-C3-C4 114°; C2-C3-C4-O5 176°; C3-C4-O5-C6 77°; C2-C3-O7-C8 141°; C3-O7-C8-O9 -7°,2.4
5,C1-C2-C3-C4 -121°; C2-C3-C4-O5 -62°; C3-C4-O5-C6 -177°; C2-C3-O7-C8 154°; C3-O7-C8-O9 1°,5.1

### CN(C)C[C@@H](C#N)c1ccncc1

conformer,shape,ΔE (kJ/mol)
1,C1-N2-C4-C5 76°; N2-C4-C5-C6 61°; C4-C5-C8-C9 -97°,0.0
2,C1-N2-C4-C5 122°; N2-C4-C5-C6 -62°; C4-C5-C8-C9 85°,2.0
3,C1-N2-C4-C5 -65°; N2-C4-C5-C6 77°; C4-C5-C8-C9 79°,3.4
4,C1-N2-C4-C5 -161°; N2-C4-C5-C6 -78°; C4-C5-C8-C9 -105°,4.9
5,C1-N2-C4-C5 173°; N2-C4-C5-C6 -178°; C4-C5-C8-C9 -27°,6.2
'''

Task.
Starting at the line with "N7-C8-C9-O10 141°;", write out the rest of the lines before this.

Answer.
4,C1-O2-C3-C4 1°; N7-C8-C9-O10 141°; C8-C9-C11-C12 -65°; C9-C11-C12-C13 105°,0.1
5,C1-O2-C3-C4 -1°; N7-C8-C9-O10 -135°; C8-C9-C11-C12 64°; C9-C11-C12-C13 65°,0.3

### C=C[C@@H](COC)OC(=O)Cc1ccc(Cl)cc1

conformer,shape,ΔE (kJ/mol)
1,C1-C2-C3-C4 115°; C2-C3-C4-O5 177°; C3-C4-O5-C6 78°; C2-C3-O7-C8 144°; C3-O7-C8-O9 -7°,0.0
2,C1-C2-C3-C4 115°; C2-C3-C4-O5 177°; C3-C4-O5-C6 77°; C2-C3-O7-C8 138°; C3-O7-C8-O9 -2°,0.9
3,C1-C2-C3-C4 128°; C2-C3-C4-O5 53°; C3-C4-O5-C6 -180°; C2-C3-O7-C8 83°; C3-O7-C8-O9 8°,1.4
4,C1-C2-C3-C4 114°; C2-C3-C4-O5 176°; C3-C4-O5-C6 77°; C2-C3-O7-C8 141°; C3-O7-C8-O9 -7°,2.4
5,C1-C2-C3-C4 -121°; C2-C3-C4-O5 -62°; C3-C4-O5-C6 -177°; C2-C3-O7-C8 154°; C3-O7-C8-O9 1°,5.1

### CN(C)C[C@@H](C#N)c1ccncc1

conformer,shape,ΔE (kJ/mol)
1,C1-N2-C4-C5 76°; N2-C4-C5-C6 61°; C4-C5-C8-C9 -97°,0.0
2,C1-N2-C4-C5 122°; N2-C4-C5-C6 -62°; C4-C5-C8-C9 85°,2.0
3,C1-N2-C4-C5 -65°; N2-C4-C5-C6 77°; C4-C5-C8-C9 79°,3.4
4,C1-N2-C4-C5 -161°; N2-C4-C5-C6 -78°; C4-C5-C8-C9 -105°,4.9
5,C1-N2-C4-C5 173°; N2-C4-C5-C6 -178°; C4-C5-C8-C9 -27°,6.2

Apps to Help You Find Ethanol Free Gas
Most gas stations today sell E10 and E15 gasoline. Since most gas stations don’t sell ethanol free gas anymore, you are almost forced to put...
Most gas stations these days sell fuel supplemented with anywhere from 10 to 15 percent of ethanol.
Adding ethanol is a means of reducing the country's dependence on foreign oil without sacrificing the quality of the fuel mixture.
But we know that's not accurate, as ethanol fuels can lead to the likes of engine component corrosion, difficulty starting and long-term engine failure. However, today there are still a number of stations located throughout the country that still provide pure, ethanol free gas. But the availability of such stations varies by state. Here's why:
So just why is ethanol free gas easier to find in some states than others? Simply put, because all states are regulated differently in this regard. Six states have implemented mandatory ethanol laws, meaning that all gasoline for purchase in those states will contain ethanol, with some exceptions. These states are Florida, Hawaii, Minnesota, Missouri, Oregon and Washington, however, as of summer 2013, Florida repealed theirs.
However, it's important to note that just because a state doesn't operate via a mandatory ethanol blending law doesn't mean that most of its stations sell ethanol free gas. California, for instance, doesn't operate under a mandatory ethanol blending law, but most of its fuel is still blended with 10 to 15 percent of ethanol.
So if you live in a state that operates under a mandatory ethanol law, what can you do to ensure your engine is receiving quality fuel? The answer is simple - administer a fuel additive. Fuel additives are inexpensive, easy to implement and offer other benefits such as cleansing engine components and enabling engines to achieve better fuel economy.
Fuel additives certainly beat the alternative of operating an engine on an ethanol blend, which can cause:
With more states likely to join the "mandatory ethanol blended" club, how will you stabilize your fuel?
Most gas stations today sell E10 and E15 gasoline. Since most gas stations don’t sell ethanol free gas anymore, you are almost forced to put...
Most gas stations these days supplement their fuel blends with anywhere from 10 to 15 percent of ethanol. The thinking behind this is that it lessens...
We're used to some things being the same all across our fruited plain. We want the same McDonald's hamburgers in Idaho as in Tennessee. We're so used...